University of São Paulo: Research reveals increase in insomnia among health professionals during the pandemic

With the covid-19 pandemic, the workload faced by health professionals raises concerns about the physical and mental health of these professionals. A study developed by researchers from the USP School of Medicine (FMUSP) and the USP School of Public Health (FSP) analyzed 4,384 health professionals and revealed that 41.4% of them had new complaints of insomnia or worsening of this condition during the pandemic. The study also noted a 13% increase in the number of drug treatments for insomnia among professionals.

The results of the study, whose main author is Professor Luciano Drager, from FMUSP, were published in September 2020, in a preprint version (without peer review), on the medRxiv platform.

The research was cross-sectional, that is, the data were obtained through a single information, in this case, by applying an online questionnaire in June 2020, covering all regions, carried out by the Brazilian Association of Medicine of the Sleep (ABMS). Participants were on average 44 years old, 76% were women and 53.8% or medical doctors, among nurses, nutritionists, physiotherapists, occupational therapists, speech therapists, psychologists etc . Among them, 55.7% were working in the care of patients with covid-19 and 9.2% reported having a case of virus infection.

Participants were asked about their health status, with emphasis on sleep disorders, anxiety and stress due to physical and mental exhaustion at work, a chronic condition better known as Burnout syndrome. “Our interest was to verify the prevalence of insomnia, anxiety and B urnou t in health professionals with the result of the pandemic scenario,” says Claudia Moreno, co-author of the study, professor of FSP and vice president of the ABMS.

“The results show that health professionals were already suffering from the effects of the pandemic after a few months of work, which means that today, a year later, the situation must be aggravated”, says Claudia Moreno.

Among the interviewees, 1,817 (41.4%) reported new complaints of insomnia or worsening of the condition they already had, in parallel; 572 (13%) reported starting new treatments using medication for insomnia.

Next comes a data listing. The article continues afterwards.
~~~
**Conformers (calculated, gas phase, atoms numbered as in the SMILES, hydrogens last, ±0.4 kJ/mol)**

**C=C(/C=C\c1ccc(Cl)cc1)Oc1ccccc1**

conformer	shape	relative energy (kJ/mol)
1	C1-C2-C3-C4 166°; C3-C4-C5-C6 -50°; C1-C2-O12-C13 120°; C2-O12-C13-C14 -17°	0.00
2	C1-C2-C3-C4 169°; C3-C4-C5-C6 140°; C1-C2-O12-C13 -10°; C2-O12-C13-C14 -72°	8.38
3	C1-C2-C3-C4 -167°; C3-C4-C5-C6 41°; C1-C2-O12-C13 24°; C2-O12-C13-C14 50°	8.51
4	C1-C2-C3-C4 39°; C3-C4-C5-C6 44°; C1-C2-O12-C13 2°; C2-O12-C13-C14 85°	12.02
5	C1-C2-C3-C4 47°; C3-C4-C5-C6 41°; C1-C2-O12-C13 1°; C2-O12-C13-C14 -93°	12.05

**C=C(/C=C\c1ccc(Cl)cc1)[N+](=O)[O-]**

conformer	shape	relative energy (kJ/mol)
1	C1-C2-C3-C4 -44°; C3-C4-C5-C6 137°; C1-C2-N12-O13 179°	0.00
2	C1-C2-C3-C4 146°; C3-C4-C5-C6 144°; C1-C2-N12-O13 143°	3.71

**C=C(/C=C/c1ccc(F)cc1)B(O)O**

conformer	shape	relative energy (kJ/mol)
1	C1-C2-C3-C4 179°; C3-C4-C5-C6 3°; C1-C2-B12-O13 -147°; C2-B12-O13-H23 179°; C2-B12-O14-H24 6°	0.00
2	C1-C2-C3-C4 -37°; C3-C4-C5-C6 165°; C1-C2-B12-O13 21°; C2-B12-O13-H23 4°; C2-B12-O14-H24 180°	6.15
3	C1-C2-C3-C4 -178°; C3-C4-C5-C6 -2°; C1-C2-B12-O13 12°; C2-B12-O13-H23 -178°; C2-B12-O14-H24 179°	11.42
4	C1-C2-C3-C4 33°; C3-C4-C5-C6 11°; C1-C2-B12-O13 -8°; C2-B12-O13-H23 179°; C2-B12-O14-H24 -179°	15.94

**C=C(/C=C\c1ccc(F)cc1)B(O)O**

conformer	shape	relative energy (kJ/mol)
1	C1-C2-C3-C4 -147°; C3-C4-C5-C6 35°; C1-C2-B12-O13 -150°; C2-B12-O13-H23 -7°; C2-B12-O14-H24 -176°	0.00
2	C1-C2-C3-C4 154°; C3-C4-C5-C6 140°; C1-C2-B12-O13 -38°; C2-B12-O13-H23 -7°; C2-B12-O14-H24 -179°	7.65
3	C1-C2-C3-C4 153°; C3-C4-C5-C6 143°; C1-C2-B12-O13 -36°; C2-B12-O13-H23 -6°; C2-B12-O14-H24 6°	10.52
~~~

“Not meeting the need for sleep has short, medium and long-term effects on health”, says the researcher. According to her, adequate sleep, both in terms of its duration and when it is performed, is a physiological need of the body. One day a doctor is sleep deprived is enough to generate mood swings and headaches. Symptoms worsen in cases of chronic sleep deprivation. “In these cases, more serious health problems can occur, such as gastrointestinal, cardiovascular, mental health disorders, among others”, he completes.

The data showed that, during the pandemic, anxiety prevailed in 44.2% of respondents and Burnout in 21% of them. Some factors proved to be “protective” for new complaints and worsening of insomnia, such as increased income; be a psychologist or physiotherapist (in relation to administrative work); attend in an office or clinic and have had an increase in working hours. The explanation for the latter may lie in the rapid falling asleep due to the reduction in sleep itself and its quality, generated by the increase in the journey. “As people sleep less and worse, when they lie down to sleep, they have a short period of sleep — what could be identified by them as the absence of insomnia, something like ‘I fall into bed and fall asleep right away’”, explains Claudia, who emphasizes the need for more studies on this relationship.

Other factors were identified as risk factors. Among them are reduced income, weight changes, development of Burnout syndrome, attending or having already treated patients with covid-19, anxiety and being a woman. The scientist explains that it is likely that women are more likely to suffer from insomnia and burnout because they are responsible, in most cases, for taking care of household chores, which implies a double work shift.

The research considers that insomnia can have a negative impact on the work performance of health professionals, in addition to the long-term dependence on pharmacological treatments. According to the researcher, without changes in the conditions to which these workers are exposed, medical errors and care errors in patient care, in addition to the possibility of developing and worsening health problems, can be expected. “The results show that health professionals were already suffering from the effects of the pandemic after a few months of work, which means that today, a year later, the situation must be aggravated”, he adds.

The urgency of programs dedicated to sleep and mental health for professionals working in the health area is also pointed out. “It is necessary to assess the workload of these professionals, in order to give them time to rest and recover”, says Claudia.